== Material ==
____________
Relaxed crystal structure (calculated, from a machine-learned potential, ±3 kJ/mol per atom)

### KAg3Se2
Space group C2/m (No. 12), 24 atoms in the conventional cell
Cell: a = 16.455 Å, b = 4.321 Å, c = 8.711 Å, β = 115.53 °
K ×4 at 0.1360 0.0000 0.5511; neighbours 7 Se at 3.33–3.62 Å
Ag ×4 at 0.0554 0.0000 0.9003; neighbours 3 Se at 2.65–2.73 Å
Ag ×4 at 0.1873 0.5000 0.9419; neighbours 4 Se at 2.62–3.08 Å
Ag ×4 at 0.0926 0.5000 0.1494; neighbours 3 Se at 2.58–2.73 Å
Se ×4 at 0.4849 0.0000 0.2939; neighbours 4 Ag at 2.58–2.69 Å, 4 K at 3.33–3.57 Å
Se ×4 at 0.2036 0.0000 0.2064; neighbours 6 Ag at 2.62–3.08 Å, 3 K at 3.36–3.62 Å
Volume 139.7 Å³ per formula unit, formation energy -292 kJ/mol

Relaxed crystal structures (±0.05 eV/atom)

Sr2Ca6Mn7TiO24
Space group P1 (No. 1), 40 atoms in the conventional cell
Cell: a = 7.489 Å, b = 7.496 Å, c = 7.502 Å, α = 90.02 °, β = 90.05 °, γ = 90.07 °
Sr ×1 at 0.2506 0.2595 0.7605; neighbours 12 O at 2.42–3.07 Å
Sr ×1 at 0.7482 0.2378 0.7407; neighbours 12 O at 2.44–3.07 Å
Ca ×1 at 0.2538 0.2626 0.2622; neighbours 12 O at 2.32–3.02 Å
Ca ×1 at 0.2513 0.7708 0.2619; neighbours 12 O at 2.35–3.14 Å
Ca ×1 at 0.2491 0.7621 0.7712; neighbours 12 O at 2.35–3.14 Å
Ca ×1 at 0.7512 0.2359 0.2332; neighbours 12 O at 2.33–3.02 Å
Ca ×1 at 0.7499 0.7310 0.2369; neighbours 12 O at 2.34–3.14 Å
Ca ×1 at 0.7466 0.7398 0.7316; neighbours 12 O at 2.34–3.14 Å
Ti ×1 at 0.0002 0.5019 0.4967; neighbours 6 O at 1.92–1.95 Å
Mn ×1 at 0.9997 0.9972 0.0027; neighbours 6 O at 1.89–1.91 Å
Mn ×1 at 1.0000 0.9988 0.4970; neighbours 6 O at 1.85–1.95 Å
Mn ×1 at 0.9995 0.5015 0.0014; neighbours 6 O at 1.86–1.91 Å
Mn ×1 at 0.5002 0.9972 0.0031; neighbours 6 O at 1.89–1.92 Å
Mn ×1 at 0.4998 0.9986 0.4973; neighbours 6 O at 1.89–1.94 Å
Mn ×1 at 0.4999 0.5017 0.0021; neighbours 6 O at 1.89–1.93 Å
Mn ×1 at 0.5001 0.5026 0.4966; neighbours 6 O at 1.86–1.93 Å
O ×1 at 0.2500 0.0137 0.9693; neighbours 2 Mn at 1.89 Å, 3 Ca at 2.40–2.88 Å, 1 Sr at 2.42 Å
O ×1 at 0.2504 0.9627 0.5311; neighbours 2 Mn at 1.90 Å, 3 Ca at 2.35–3.02 Å, 1 Sr at 2.81 Å
O ×1 at 0.2505 0.4719 0.0347; neighbours 2 Mn at 1.90 Å, 3 Ca at 2.32–2.94 Å, 1 Sr at 2.60 Å
O ×1 at 0.2541 0.5242 0.4603; neighbours 1 Mn at 1.87 Å, 1 Ti at 1.93 Å, 3 Ca at 2.37–2.94 Å, 1 Sr at 3.00 Å
O ×1 at 0.7497 0.9748 0.0417; neighbours 2 Mn at 1.90 Å, 3 Ca at 2.34–2.92 Å, 1 Sr at 3.00 Å
O ×1 at 0.7495 0.0307 0.4666; neighbours 2 Mn at 1.90 Å, 3 Ca at 2.33–2.95 Å, 1 Sr at 2.58 Å
O ×1 at 0.7496 0.5360 0.9672; neighbours 2 Mn at 1.91 Å, 3 Ca at 2.34–3.01 Å, 1 Sr at 2.81 Å
O ×1 at 0.7461 0.4865 0.5297; neighbours 1 Mn at 1.86 Å, 1 Ti at 1.92 Å, 3 Ca at 2.43–2.91 Å, 1 Sr at 2.45 Å
O ×1 at 0.9737 0.2487 0.9747; neighbours 2 Mn at 1.91 Å, 2 Sr at 2.44–2.63 Å, 2 Ca at 2.56–3.01 Å
O ×1 at 0.0243 0.2472 0.5228; neighbours 1 Mn at 1.88 Å, 1 Ti at 1.93 Å, 2 Sr at 2.46–2.64 Å, 2 Ca at 2.61–2.98 Å
O ×1 at 0.0289 0.7494 0.0408; neighbours 2 Mn at 1.89 Å, 4 Ca at 2.35–3.14 Å
O ×1 at 0.9724 0.7552 0.4636; neighbours 1 Mn at 1.85 Å, 1 Ti at 1.93 Å, 4 Ca at 2.39–3.10 Å
O ×1 at 0.5258 0.2490 0.9774; neighbours 2 Mn at 1.91 Å, 2 Sr at 2.44–2.63 Å, 2 Ca at 2.56–2.95 Å
O ×1 at 0.4718 0.2505 0.5229; neighbours 2 Mn at 1.91 Å, 2 Sr at 2.44–2.64 Å, 2 Ca at 2.55–3.02 Å
O ×1 at 0.4710 0.7489 0.0389; neighbours 2 Mn at 1.89 Å, 4 Ca at 2.35–3.10 Å
O ×1 at 0.5317 0.7515 0.4619; neighbours 2 Mn at 1.89 Å, 4 Ca at 2.36–3.14 Å
O ×1 at 0.0383 0.0350 0.2509; neighbours 2 Mn at 1.89–1.91 Å, 4 Ca at 2.35–3.14 Å
____________

== Request ==
Count the lines further up that hold "machine-learned".

== Reply ==
1